Silverleaf whitefly (SLWF) infestations are being observed in cotton in parts of Georgia. Historically SLWF is a localized pest, requiring management in a relatively small geographic area. High populations of SLWF were observed during the fall of 2016 and the mild winter resulted in higher than normal populations surviving the winter. Vegetable producers have been treating SLWF in spring crops which is not normal. We began seeing adult SLWF in cotton during June; we have received field reports of some fields exceeding thresholds and being treated for SLWF this week. This is troubling as we normally consider it a “red flag” when we first observe adults in cotton during the month of July. Bottom line is SLWF are being observed at least a month earlier than previous years and early detection and management in cotton must be a priority. It is likely that timely intervention with SLWF insecticides will be needed in areas which have experienced SLWF in previous years (all fields are at risk, not just late planted as in most years) and perhaps areas which have rarely observed SLWF will be infested in 2017.
SLWF adults resemble tiny white moths. Eggs are laid on the underside of leaves near the terminal. The first instar nymph is called a “crawler”. This is the only mobile stage of the immature SLWF. The crawler moves a short distance in search of a suitable place to feed on the underside of the leaf. The remainder of the immature stages are spent in the same location of the leaf. Immature SLWF are oval and flattened in appearance and yellowish to translucent in color. On cotton during the summer, SLWF complete a generation in about 2 weeks.
SLWF adults and immatures feed with sucking mouthparts. Damage ranges from reduced plant growth and vigor, general leaf decline, honeydew deposits on leaves and open cotton (honeydew accumulation on lint will negatively impact quality), and premature defoliation. Yield reductions can be serious.
The presence of adult SLWF should influence decisions for other pests. Conservation of beneficial insects should be a priority.
Immature SLWF on the underside of the 5th leaf below the terminal. SLWF Threshold: Treat when 50 percent of sampled leaves (sample 5th expanded leaf below the terminal) are infested with multiple immatures (≥5 per leaf). Insect Growth Regulators (Knack and Courier) are the backbone of SLWF management programs in cotton. Effects on SLWF populations are generally slow due to the life stages targeted by IGRs, however these products have long residual activity and perform very well when applied on a timely basis.
Your county agent has one page publications summarizing:
- Scouting Silverleaf Whiteflies in Cotton
- Managing Silverleaf Whiteflies in Cotton
A couple of additional points to consider are below:
Early detection of SLWF is critical for successful management. The presence of SLWF adults in a field or on a farm should influence management decisions for other pests. Use good IPM and conserve beneficial insects. Only use insecticides for other pests when thresholds are exceeded and avoid insecticides such as organophosphates which are prone to flare SLWF when present. Insecticides used for stink bug control are broad spectrum and will disrupt beneficial insects.
=====
Conformers (calculated, isolated molecules, atoms numbered as in the SMILES, hydrogens last, ±0.4 kJ/mol):

CC(=O)C(=O)CCC(=O)[SiH3]

conformer,shape,ΔE (kJ/mol)
1,C1-C2-C4-O5 -20°; C2-C4-C6-C7 -133°; C4-C6-C7-C8 59°; C6-C7-C8-O9 -10°,0.0
2,C1-C2-C4-O5 14°; C2-C4-C6-C7 153°; C4-C6-C7-C8 -63°; C6-C7-C8-O9 1°,0.8
3,C1-C2-C4-O5 11°; C2-C4-C6-C7 164°; C4-C6-C7-C8 -66°; C6-C7-C8-O9 -4°,1.1
4,C1-C2-C4-O5 -12°; C2-C4-C6-C7 -165°; C4-C6-C7-C8 66°; C6-C7-C8-O9 2°,1.2
5,C1-C2-C4-O5 27°; C2-C4-C6-C7 40°; C4-C6-C7-C8 45°; C6-C7-C8-O9 -16°,3.4

CC(=O)C(=O)CCC(=O)[Si](C)(C)C

conformer,shape,ΔE (kJ/mol)
1,C1-C2-C4-O5 -25°; C2-C4-C6-C7 -129°; C4-C6-C7-C8 57°; C6-C7-C8-O9 -9°; C7-C8-Si10-C11 -133°,0.0
2,C1-C2-C4-O5 24°; C2-C4-C6-C7 130°; C4-C6-C7-C8 -57°; C6-C7-C8-O9 8°; C7-C8-Si10-C11 147°,0.0
3,C1-C2-C4-O5 23°; C2-C4-C6-C7 129°; C4-C6-C7-C8 -57°; C6-C7-C8-O9 9°; C7-C8-Si10-C11 -132°,0.0
4,C1-C2-C4-O5 30°; C2-C4-C6-C7 37°; C4-C6-C7-C8 43°; C6-C7-C8-O9 -7°; C7-C8-Si10-C11 -22°,3.2
5,C1-C2-C4-O5 -5°; C2-C4-C6-C7 -180°; C4-C6-C7-C8 64°; C6-C7-C8-O9 34°; C7-C8-Si10-C11 124°,3.6
=====
Timely insecticide applications targeting SLWF is a MUST. The goal of SLWF management is to initiate control measures just prior to the period of most rapid SLWF population development. It is critically important that initial insecticide applications are well timed. If you are late with the initial application control will be very difficult and expensive in the long run. It is nearly impossible to regain control once the population reaches outbreak proportions!
[numbers from a calculation, not part of this page]
=====
Computed enthalpies of homolysis of N#CCC=CC(F)F (isolated molecules, 298.15 K, machine-learned potential, ±1.9 kJ/mol):

bond: radicals formed | enthalpy of homolysis (kJ/mol)
C-H: N#C[CH]C=CC(F)F + [H] | 344.9
C-H: N#CCC=C[C](F)F + [H] | 378.8
C-C: [CH2]C#N + [CH]=CC(F)F | 392.6
C-C: [C]#N + [CH2]C=CC(F)F | 438.8
C-C: [CH]=CCC#N + F[CH]F | 440.4
C-F: N#CCC=C[CH]F + [F] | 442.0
C-H: N#CC[C]=CC(F)F + [H] | 464.2
C-H: N#CCC=[C]C(F)F + [H] | 476.0
=====
Will the geographic distribution expand in 2017? Due to the fact that we are seeing higher than normal infestations of SLWF in cotton earlier than normal, it is likely the geographic distribution of SLWF requiring management in cotton will expand.
'''
Distorted molecules: calculated positions (Å) and forces (eV/Å, ±0.009); atoms in the order of the SMILES, hydrogens last

# OCCC1C=CNC=C1

Energy above the relaxed shape: 0.38 eV

atom x y z Fx Fy Fz
O1 -1.47 -0.46 1.92 0.07 0.27 -0.03
C2 -0.08 -0.78 1.82 -0.56 -1.33 0.61
C3 0.81 0.38 1.49 0.48 -0.13 -1.12
C4 0.74 0.83 0.00 1.77 -1.00 0.63
C5 1.28 -0.24 -0.92 -1.21 -1.44 -1.53
C6 0.48 -0.94 -1.81 1.14 3.90 3.95
N7 -0.85 -0.60 -1.89 -1.58 -1.31 -2.31
C8 -1.32 0.58 -1.35 0.12 0.21 0.55
C9 -0.59 1.24 -0.45 -2.23 2.01 0.07
H10 -1.74 -0.08 1.08 0.12 -0.09 0.13
H11 0.02 -1.62 1.09 0.27 0.54 0.21
H12 0.19 -1.19 2.81 -0.17 0.26 -0.52
H13 0.59 1.22 2.11 -0.29 0.51 0.55
H14 1.84 0.09 1.71 -0.12 0.04 -0.11
H15 1.42 1.68 -0.06 0.11 0.31 0.00
H16 2.32 -0.53 -0.87 0.06 0.13 0.10
H17 0.83 -1.69 -2.39 0.79 -2.03 -1.63
H18 -1.31 -0.96 -2.73 0.23 0.49 0.98
H19 -2.32 0.90 -1.66 0.41 -0.19 0.06
H20 -1.04 2.17 0.00 0.60 -1.14 -0.58

# CS(=O)(=O)CO/C=C/CF

Energy above the relaxed shape: 3.51 eV

atom x y z Fx Fy Fz
C1 -1.32 0.99 -2.24 6.30 -0.59 4.82
S2 -0.96 -0.73 -1.89 -5.09 -0.17 1.14
O3 -1.76 -0.92 -0.64 1.29 -0.62 -2.06
O4 -1.16 -1.61 -3.08 1.28 2.03 2.78
C5 0.66 -0.59 -1.25 1.57 -4.73 -9.41
O6 0.95 0.20 -0.35 1.41 5.37 4.75
C7 0.77 -0.26 0.87 -1.78 -3.68 0.75
C8 0.80 0.50 1.91 3.33 6.64 -2.70
C9 0.61 0.21 3.20 -4.48 -4.20 8.56
F10 1.69 0.17 4.09 1.06 0.30 -0.69
H11 -2.25 1.10 -2.44 -6.57 0.66 -0.81
H12 -0.90 1.63 -1.32 -1.25 -1.57 -2.10
H13 -0.79 1.18 -3.07 2.09 1.18 -3.01
H14 1.29 -0.36 -2.18 -0.65 0.20 0.57
H15 0.96 -1.59 -1.15 0.16 -1.64 0.79
H16 0.42 -1.37 0.95 0.68 2.00 -0.13
H17 1.24 1.63 1.82 -1.20 -2.52 -0.52
H18 -0.13 0.80 3.86 0.91 -0.04 -1.87
H19 0.11 -0.84 3.38 0.94 1.38 -0.85

# BrC1=NNCC1

Energy above the relaxed shape: 0.64 eV

atom x y z Fx Fy Fz
Br1 -0.67 1.47 2.57 0.03 1.04 1.53
C2 0.01 0.89 1.01 -5.05 -3.56 -0.55
N3 1.02 1.14 0.38 3.66 1.52 -1.50
N4 1.01 0.49 -0.86 1.88 -0.45 -0.58
C5 0.14 -0.68 -0.72 -0.25 -1.68 -0.40
C6 -0.94 -0.17 0.26 2.67 0.00 -0.03
H7 2.02 0.22 -1.09 -2.02 0.64 0.51
H8 -0.30 -1.04 -1.70 0.62 0.73 0.90
H9 0.73 -1.56 -0.31 -0.80 0.91 -0.16
H10 -1.73 0.30 -0.30 -0.61 0.56 -0.05
H11 -1.31 -0.99 0.86 -0.14 0.28 0.34

# O=C(O)CNC(=O)COP(=O)(O)O

Energy above the relaxed shape: 0.29 eV

atom x y z Fx Fy Fz
O1 1.23 -1.13 1.32 -0.10 -0.45 0.08
C2 2.17 -0.57 0.80 -0.44 -0.02 0.91
O3 3.43 -0.94 1.02 -0.03 0.10 -0.18
C4 2.03 0.63 -0.06 3.10 -1.31 -3.70
N5 0.77 0.86 -0.60 -1.15 0.58 0.62
C6 0.23 0.03 -1.53 0.16 -0.20 -0.11
O7 0.88 -0.82 -2.12 -0.04 0.04 0.05
C8 -1.27 0.21 -1.75 0.00 0.04 -0.01
O9 -2.00 -0.43 -0.69 0.03 -0.01 -0.06
P10 -2.12 0.25 0.73 -0.03 0.01 0.06
O11 -1.62 1.63 0.74 -0.02 0.02 0.01
O12 -3.63 0.14 1.12 0.02 0.00 -0.01
O13 -1.46 -0.77 1.71 0.01 0.00 0.00
H14 3.41 -1.68 1.64 -0.04 0.01 -0.03
H15 2.75 0.40 -0.99 -1.31 0.41 1.87
H16 2.48 1.48 0.38 0.09 0.82 0.67
H17 0.13 1.43 -0.05 -0.25 -0.04 -0.18
H18 -1.54 -0.31 -2.67 0.01 0.01 0.01
H19 -1.54 1.26 -1.81 -0.01 0.01 0.00
H20 -3.91 -0.75 1.34 -0.01 -0.01 0.01
H21 -0.50 -0.91 1.55 0.01 -0.01 0.01

# C=C(CO/C=C\CC#N)[S@](C)=O

Energy above the relaxed shape: 0.51 eV

atom x y z Fx Fy Fz
C1 -0.92 -1.13 2.56 -0.06 0.01 0.00
C2 -0.75 -1.38 1.26 0.26 0.00 0.20
C3 0.55 -1.79 0.65 2.22 -0.45 2.24
O4 1.09 -0.82 -0.25 -0.03 -0.23 0.25
C5 1.49 0.34 0.35 0.00 0.08 0.07
C6 1.81 1.42 -0.36 -0.02 -0.03 -0.01
C7 1.73 1.46 -1.86 0.02 0.02 -0.02
C8 0.56 2.22 -2.31 0.00 0.01 -0.01
N9 -0.38 2.81 -2.65 0.01 -0.01 0.00
S10 -2.23 -1.39 0.25 -0.04 0.00 -0.04
'''
Hot and dry conditions are conducive for SLWF population growth. Over the past several weeks we have had relatively frequent rainfall events. These environmental conditions have slowed growth of SLWF populations. However we should anticipate rapid population development during hot and dry conditions.